Our Constitution

The NHS Buckinghamshire, Oxfordshire and Berkshire West Integrated Care Boarc (BOB ICB) Constitution sets out the arrangements we have made to meet our responsibilities for commissioning care for our patients and the principles we will operate by with our partners. It describes the governing principles, rules and procedures that we operate by to ensure probity and accountability in the day-to-day running of NHS Buckinghamshire, Oxfordshire and Berkshire West to ensure that decisions are made in an open and transparent way with the interests of our patients and clinicians central to our goals and ambitions.

There are a number of supporting governance arrangements and documents to the constitution which can be found below.

Governance Handbook

There are a number of supporting governance arrangements and documents to the constitution that are collectively known as the Governance Handbook. Links to these documents are below.

Terms of Reference - Place and System Development Committee

Terms of Reference - Audit and Risk Committee

Terms of Reference - People Committee 

Terms of Reference - Population Health and Patient Experience Committee

Terms of Reference - Remuneration Committee

Terms of Reference - System Productivity Committee

Functions and Decision Map

Scheme of Reservation and Delegation

Standing Financial Instructions

Managing Conflicts of Interests Policy

Standards of Business Conduct Policy

The article is interrupted here by simulation data:
Conformers of CO[C@H]1CC[C@H](P(C)C)[C@H]1C#N, calculated (gas phase, atoms numbered as in the SMILES, hydrogens last, machine-learned potential, ±0.004 eV)

conformer,shape,relative energy (eV)
1,C1-O2-C3-C4 150°; C5-C6-P7-C8 73°,0.000
2,C1-O2-C3-C4 84°; C5-C6-P7-C8 73°,0.005
3,C1-O2-C3-C4 170°; C5-C6-P7-C8 67°,0.030
4,C1-O2-C3-C4 151°; C5-C6-P7-C8 -167°,0.053
5,C1-O2-C3-C4 70°; C5-C6-P7-C8 166°,0.068

* * *

**Vibrations, calculated (isolated molecules, harmonic)**

CC(=O)Nc1ccccc1Oc1cnc[nH]1, C11H11N3O2

Frequencies (harmonic, cm-1): 23, 41, 46, 54, 70, 85, 142, 188, 234, 298, 306, 357, 412, 435, 458, 497, 535, 553, 572, 589, 640, 655, 678, 683, 738, 762, 766, 822, 831, 850, 861, 878, 924, 959, 974, 998, 1022, 1033, 1057, 1063, 1098, 1127, 1133, 1177, 1204, 1260, 1263, 1275, 1290, 1318, 1359, 1388, 1407, 1448, 1476, 1486, 1499, 1516, 1519, 1574, 1632, 1649, 1661, 1761, 3056, 3134, 3161, 3192, 3202, 3214, 3256, 3264, 3274, 3638, 3669
Zero-point energy: 554 kJ/mol
Entropy at 298.15 K (vibrations below 60 cm^-1 counted as 60): 506.2 J/(mol K)
Rotational constants (GHz): 0.916, 0.322, 0.251

CC(=O)Nc1ccccc1S(=O)(=O)NC(=O)O, C9H10N2O5S

Frequencies (harmonic, cm-1): 16, 33, 56, 68, 72, 92, 120, 141, 167, 227, 238, 277, 297, 322, 352, 367, 378, 437, 464, 474, 531, 540, 548, 574, 598, 600, 662, 666, 690, 732, 747, 775, 784, 855, 889, 896, 974, 980, 1014, 1022, 1043, 1060, 1060, 1090, 1152, 1163, 1182, 1207, 1260, 1278, 1315, 1323, 1338, 1404, 1412, 1471, 1480, 1493, 1494, 1513, 1580, 1638, 1648, 1773, 1828, 3053, 3128, 3173, 3193, 3207, 3220, 3258, 3577, 3625, 3802
Zero-point energy: 521 kJ/mol
Entropy at 298.15 K (vibrations below 60 cm^-1 counted as 60): 541.4 J/(mol K)
Rotational constants (GHz): 0.514, 0.410, 0.300

CC(=O)Nc1ccccc1S(=O)(=O)Nc1cnnc(N)c1, C12H13N5O3S

Frequencies (harmonic, cm-1): 16, 17, 27, 54, 66, 80, 98, 111, 150, 182, 209, 229, 251, 261, 282, 296, 332, 350, 369, 385, 418, 452, 462, 474, 525, 537, 546, 550, 566, 583, 596, 611, 647, 668, 672, 708, 729, 753, 757, 776, 791, 856, 878, 886, 897, 905, 972, 982, 1012, 1012, 1020, 1038, 1058, 1063, 1089, 1090, 1149, 1156, 1181, 1191, 1214, 1252, 1264, 1272, 1316, 1322, 1329, 1391, 1407, 1428, 1467, 1471, 1481, 1493, 1496, 1505, 1573, 1603, 1633, 1637, 1644, 1661, 1773, 3053, 3127, 3170, 3173, 3195, 3211, 3219, 3224, 3255, 3552, 3558, 3580, 3700
Zero-point energy: 674 kJ/mol
Entropy at 298.15 K (vibrations below 60 cm^-1 counted as 60): 593.2 J/(mol K)
Rotational constants (GHz): 0.422, 0.208, 0.206

CC(=O)Nc1ccccc1Sc1cccnc1, C13H12N2OS

Frequencies (harmonic, cm-1): 13, 21, 35, 48, 70, 78, 134, 181, 189, 246, 250, 293, 349, 394, 402, 429, 458, 462, 496, 547, 555, 583, 625, 648, 663, 718, 727, 733, 745, 774, 807, 852, 894, 937, 962, 971, 975, 1002, 1007, 1018, 1033, 1054, 1058, 1059, 1085, 1120, 1143, 1152, 1178, 1214, 1254, 1260, 1264, 1308, 1332, 1361, 1404, 1440, 1465, 1480, 1493, 1497, 1502, 1562, 1609, 1614, 1627, 1638, 1765, 3052, 3126, 3159, 3170, 3182, 3190, 3192, 3198, 3210, 3213, 3254, 3576
Zero-point energy: 591 kJ/mol
Entropy at 298.15 K (vibrations below 60 cm^-1 counted as 60): 527.5 J/(mol K)
Rotational constants (GHz): 0.565, 0.355, 0.270

CC(=O)Nc1cccnc1NN, C7H10N4O

BOB GP Practices


Modern Slavery and Human Trafficking Statement

The BOB ICBs statement on modern slavery and human trafficking is available to view. 


Healthcare Professional Feedback

There are currently different arrangements for reporting Healthcare Professional Feedback across BOB; the purpose of this is to help identify and share quality concerns with providers and the ICB.


In Oxfordshire the process for feedback has recently changed. The Datix system is no longer used to provide feedback and clinicians should now use the BOB ICB Healthcare Professional Feedback Form and send directly to the relevant service. You can copy in the Healthcare Professional Feedback team at bobicb-ox.hcpfeedback@nhs.net with any information you would like the ICB to be aware of, or if you cannot contact the service directly.


In Buckinghamshire feedback can be given by completing this clinical concerns form and returning it to bobicb-bucks.patientsafety@nhs.net. More information about the process to report a concern is available here.

Berkshire West

In Berkshire West feedback can be provided by email as follows:

For concerns relating to RBFT gpliaison.rbft@nhs.net
For concerns relating to BHFT patientsafetyadmin@berkshire.nhs.uk
For concerns relating to SCAS (999 or 111) scas.patientexperience@nhs.net
For concerns relating to SCAS (PTS) scas.berkshireptsfeedback@nhs.net